# Given
____________
**Bond dissociation enthalpies, calculated (isolated molecules, 298.15 K, ±2 kJ/mol)**

**COC(=O)COC(=O)NCCO**

bond: radicals formed; bond dissociation enthalpy (kJ/mol)
- C-O: [CH3] (methyl radical) + [O]C(=O)COC(=O)NCCO; 380.2
- C-O: C[O] (methoxy radical) + O=[C]COC(=O)NCCO; 427.4
- C-C: CO[C]=O + [CH2]OC(=O)NCCO; 388.6
- C-O: [CH2]C(=O)OC + [O]C(=O)NCCO; 356.2
- C-O: COC(=O)C[O] + O=[C]NCCO; 432.3
- C-N: COC(=O)CO[C]=O + [NH]CCO; 438.7
- C-N: COC(=O)COC([NH])=O + [CH2]CO; 418.4
- C-C: [CH2]NC(=O)OCC(=O)OC + [CH2]O; 351.7
- C-O: [CH2]CNC(=O)OCC(=O)OC + [OH] (hydroxyl radical); 408.3
- C-H: [CH2]OC(=O)COC(=O)NCCO + [H] (hydrogen atom); 419.5
- C-H: COC(=O)[CH]OC(=O)NCCO + [H] (hydrogen atom); 393.4
- N-H: COC(=O)COC(=O)[N]CCO + [H] (hydrogen atom); 454.0
- C-H: COC(=O)COC(=O)N[CH]CO + [H] (hydrogen atom); 404.3
- C-H: COC(=O)COC(=O)NC[CH]O + [H] (hydrogen atom); 398.3
- O-H: COC(=O)COC(=O)NCC[O] + [H] (hydrogen atom); 448.1

**COC(=O)COC(=O)NCCl**

- C-O: [CH3] (methyl radical) + [O]C(=O)COC(=O)NCCl; 376.6
- C-O: C[O] (methoxy radical) + O=[C]COC(=O)NCCl; 421.1
- C-C: CO[C]=O + [CH2]OC(=O)NCCl; 381.8
- C-O: [CH2]C(=O)OC + [O]C(=O)NCCl; 354.7
- C-O: COC(=O)C[O] + O=[C]NCCl; 430.5
- C-N: COC(=O)CO[C]=O + [NH]CCl; 431.7
- C-N: COC(=O)COC([NH])=O + [CH2]Cl; 400.3
- C-Cl: [CH2]NC(=O)OCC(=O)OC + [Cl] (chlorine atom); 330.9
- C-H: [CH2]OC(=O)COC(=O)NCCl + [H] (hydrogen atom); 418.5
- C-H: COC(=O)[CH]OC(=O)NCCl + [H] (hydrogen atom); 395.0
- N-H: COC(=O)COC(=O)[N]CCl + [H] (hydrogen atom); 463.7
- C-H: COC(=O)COC(=O)N[CH]Cl + [H] (hydrogen atom); 401.2

**COC(=O)COC(=O)NCN**

- C-O: [CH3] (methyl radical) + NCNC(=O)OCC([O])=O; 371.7
- C-O: C[O] (methoxy radical) + NCNC(=O)OC[C]=O; 417.3
- C-C: CO[C]=O + [CH2]OC(=O)NCN; 377.4
- C-O: [CH2]C(=O)OC + NCNC([O])=O; 347.6
- C-O: COC(=O)C[O] + NCN[C]=O; 421.6
- C-N: COC(=O)CO[C]=O + [NH]CN; 431.8
- C-N: COC(=O)COC([NH])=O + [CH2]N; 387.2
- C-N: [CH2]NC(=O)OCC(=O)OC + [NH2] (amino radical); 347.5
- C-H: [CH2]OC(=O)COC(=O)NCN + [H] (hydrogen atom); 416.6
- C-H: COC(=O)[CH]OC(=O)NCN + [H] (hydrogen atom); 388.7
- N-H: COC(=O)COC(=O)[N]CN + [H] (hydrogen atom); 454.9
- C-H: COC(=O)COC(=O)N[CH]N + [H] (hydrogen atom); 386.4
- N-H: COC(=O)COC(=O)NC[NH] + [H] (hydrogen atom); 425.3

**COC(=O)COC(=O)NCN(C)C**

- C-O: [CH3] (methyl radical) + CN(C)CNC(=O)OCC([O])=O; 373.9
- C-O: C[O] (methoxy radical) + CN(C)CNC(=O)OC[C]=O; 419.9
- C-C: CO[C]=O + [CH2]OC(=O)NCN(C)C; 380.5
- C-O: [CH2]C(=O)OC + CN(C)CNC([O])=O; 348.1
- C-O: COC(=O)C[O] + CN(C)CN[C]=O; 422.7
- C-N: COC(=O)CO[C]=O + CN(C)C[NH]; 436.4
- C-N: COC(=O)COC([NH])=O + [CH2]N(C)C; 382.4
- C-N: [CH2]NC(=O)OCC(=O)OC + C[N]C; 321.2
- C-N: C[N]CNC(=O)OCC(=O)OC + [CH3] (methyl radical); 344.8
- C-H: [CH2]OC(=O)COC(=O)NCN(C)C + [H] (hydrogen atom); 417.7
- C-H: COC(=O)[CH]OC(=O)NCN(C)C + [H] (hydrogen atom); 387.7
- N-H: COC(=O)COC(=O)[N]CN(C)C + [H] (hydrogen atom); 450.2
- C-H: COC(=O)COC(=O)N[CH]N(C)C + [H] (hydrogen atom); 394.3
- C-H: [CH2]N(C)CNC(=O)OCC(=O)OC + [H] (hydrogen atom); 391.2

-----

Calculated conformers of COCCC(=O)/C=C/[S@](C)=O (isolated molecules, atoms numbered as in the SMILES, hydrogens last, ±0.004 eV):

| conformer | shape | relative energy (eV) |
| --- | --- | --- |
| 1 | C1-O2-C3-C4 -179°; O2-C3-C4-C5 -180°; C3-C4-C5-O6 -1°; C4-C5-C7-C8 179°; C7-C8-S9-C10 119° | 0.000 |
| 2 | C1-O2-C3-C4 178°; O2-C3-C4-C5 -68°; C3-C4-C5-O6 -78°; C4-C5-C7-C8 -18°; C7-C8-S9-C10 116° | 0.014 |
____________

# Exercise
How many lines before this contain "hydrogens"?

# Solution
1

what is lumpsum investment

What is a Lump Sum Investment in a Mutual Fund?

You may be familiar with the SIP route of investing in mutual funds. An acronym for a Systematic Investment Plan, a SIP is ideal if you have small sums of money available for investment purposes regularly. However, that’s not the only way in which you can purchase mutual fund units. It’s also possible to make a lump sum investment in mutual funds.

In this article, we’ll take a closer look at the meaning of lump sum in mutual fund investments, how this strategy works and why it could be beneficial to you. Let’s begin with the basics.

What is a Lump Sum?

A lump sum refers to a substantial sum of money that is transferred in one installment. It is also known as a bulk payment or a one-time fund transfer. Whatever the term used may be, the defining trait of a lump sum amount is that it is significantly high. For instance, a sum of Rs. 1 lakh is often referred to as a lump sum amount in the context of payments or investments.

The Meaning of Lump Sum Payments and Lump Sum Investments

To understand what a lump sum investment is in mutual funds, we need to differentiate between lump sum payments and lump sum investments. A lump sum payment is a one-time payment made in bulk for a purchase or bill payment. For instance, if you are purchasing life insurance and choose the single premium option, you make a lump sum payment at the time of buying the policy itself.

A lump sum investment, on the other hand, is a large amount of money that is invested in an asset or a scheme. In the context of mutual funds, it means using a substantial sum of money to buy units of a mutual fund scheme. This is the crux of the meaning of lump sum in mutual fund investments.

For example, say you receive a Diwali bonus of Rs. 1 lakh at work. You can use this lump sum to invest in an equity mutual fund today, so you can create wealth over the long term. If the NAV of your preferred scheme is Rs. 5 per unit, you can use the lump sum of Rs. 1 lakh to invest in 20,000 units.

How is a Lump Sum Investment Different from SIPs?

A lump sum investment in mutual funds is very different from regular investments made via SIPs. In a lump sum investment, you make a one-time purchase of the mutual fund units. However, if you opt for an SIP, you regularly purchase units in a mutual fund scheme at the prevailing NAV.

Let’s examine the differences between these two investment strategies more closely.

  • Mode Of Investment A lump sum investment involves investing a significant amount of money at once in a mutual fund. It’s like a big one-time purchase where you buy a large number of fund units based on the current NAV. On the other hand, a Systematic Investment Plan (SIP) spreads the investment over time. You invest smaller fixed amounts at regular intervals (monthly, quarterly, etc.) by buying units at different NAVs over a period.
  • Suitability Lump sum investments are typically ideal for investors who have a substantial amount of money available upfront and are comfortable with the risk of market timing. It’s ideal for you if you can analyse market conditions and are confident about investing a large amount at a particular point in time. Conversely, SIPs are more suitable for investors with regular income, who wish to invest small amounts regularly.
  • Investment Horizon Lump sum investments in mutual funds may be suitable if you have a specific time frame in mind, whether short, medium, or long-term. They help you capitalise on the current market conditions, but the amount is locked in for a specific period if you choose a close-ended fund. SIPs, on the other hand, involve regular investments over an extended period, aligning well with ongoing financial capabilities and goals.